# Given
~~~
# Relaxed crystal structures (computed, ±5 kJ/mol per atom)

### Cu8O7
Space group Cm (No. 8), 30 atoms in the conventional cell
Cell: a = 11.488 Å, b = 5.762 Å, c = 5.887 Å, β = 120.79 °
Cu ×2 at 0.4969 0.5000 0.0057; neighbours 4 O at 1.91–1.96 Å
Cu ×2 at 0.4921 0.0000 0.9788; neighbours 3 O at 1.85–2.25 Å
Cu ×4 at 0.2467 0.7496 0.9993; neighbours 4 O at 1.89–1.98 Å
Cu ×2 at 0.2504 0.0000 0.4964; neighbours 3 O at 1.86–1.96 Å
Cu ×2 at 0.2348 0.5000 0.5007; neighbours 4 O at 1.92–1.94 Å
Cu ×4 at 0.4889 0.7494 0.5115; neighbours 3 O at 1.83–1.99 Å
O ×2 at 0.1912 0.0000 0.1341; neighbours 4 Cu at 1.88–1.96 Å
O ×2 at 0.1794 0.5000 0.1290; neighbours 4 Cu at 1.86–1.96 Å
O ×2 at 0.3057 0.5000 0.8749; neighbours 4 Cu at 1.89–1.92 Å
O ×2 at 0.4277 0.5000 0.6281; neighbours 4 Cu at 1.88–1.94 Å
O ×2 at 0.3082 0.0000 0.8546; neighbours 4 Cu at 1.85–1.98 Å
O ×2 at 0.0559 0.0000 0.3729; neighbours 4 Cu at 1.91–1.99 Å
O ×2 at 0.0465 0.5000 0.4047; neighbours 4 Cu at 1.83–2.25 Å
Volume 167.4 Å³ per formula unit, formation energy -972 kJ/mol

### Sm4Mo4O11
Space group Pbam (No. 55), 76 atoms in the conventional cell
Cell: a = 10.867 Å, b = 16.087 Å, c = 5.704 Å
Sm ×4 at 0.1151 0.5813 0.0000; neighbours 7 O at 2.26–2.69 Å
Sm ×4 at 0.8913 0.7384 0.0000; neighbours 7 O at 2.26–2.63 Å
Sm ×4 at 0.9109 0.5972 0.5000; neighbours 7 O at 2.31–2.43 Å
Sm ×4 at 0.6797 0.7746 0.5000; neighbours 7 O at 2.30–2.51 Å
Mo ×4 at 0.4102 0.5625 0.0000; neighbours 4 O at 2.05–2.11 Å, 7 Mo at 2.72–2.85 Å
Mo ×4 at 0.4145 0.5616 0.5000; neighbours 4 O at 2.03–2.18 Å, 7 Mo at 2.72–2.85 Å
Mo ×8 at 0.3719 0.4165 0.2291; neighbours 5 O at 2.03–2.10 Å, 5 Mo at 2.61–2.84 Å
O ×4 at 0.5000 0.0000 0.2480; neighbours 4 Sm at 2.30–2.33 Å
O ×4 at 0.7366 0.5194 0.0000; neighbours 3 Mo at 2.04–2.07 Å, 1 Sm at 2.29 Å
O ×4 at 0.5362 0.6576 0.0000; neighbours 3 Mo at 2.03–2.05 Å, 1 Sm at 2.30 Å
O ×4 at 0.7241 0.5231 0.5000; neighbours 3 Mo at 2.03–2.10 Å, 1 Sm at 2.35 Å
O ×4 at 0.5473 0.6516 0.5000; neighbours 3 Mo at 2.04–2.09 Å, 1 Sm at 2.45 Å
O ×8 at 0.8111 0.8660 0.7550; neighbours 2 Mo at 2.11–2.18 Å, 3 Sm at 2.51–2.69 Å
O ×8 at 0.4682 0.1749 0.2501; neighbours 4 Sm at 2.26–2.33 Å
O ×8 at 0.7343 0.1729 0.2572; neighbours 1 Mo at 2.08 Å, 3 Sm at 2.26–2.43 Å
Volume 249.3 Å³ per formula unit, formation energy -5288 kJ/mol

### BaAl2Si2
Space group Cmcm (No. 63), 20 atoms in the conventional cell
Cell: a = 4.294 Å, b = 10.737 Å, c = 10.179 Å
Ba ×4 at 0.0000 0.0863 0.2500; neighbours 6 Si at 3.30–3.36 Å, 10 Al at 3.62–3.84 Å, 2 Ba at 4.29 Å
Al ×8 at 0.0000 0.3794 0.4658; neighbours 3 Si at 2.52–2.57 Å, 1 Al at 2.68 Å, 5 Ba at 3.62–3.84 Å
Si ×8 at 0.0000 0.2004 0.8673; neighbours 1 Si at 2.39 Å, 3 Al at 2.52–2.57 Å, 3 Ba at 3.30–3.36 Å
Volume 117.3 Å³ per formula unit, formation energy -149 kJ/mol


### TbCoB4
Space group Pbam (No. 55), 24 atoms in the conventional cell
Cell: a = 5.894 Å, b = 11.419 Å, c = 3.383 Å
Tb ×4 at 0.3726 0.1500 0.5000; neighbours 14 B at 2.58–2.71 Å, 4 Co at 2.98–3.07 Å, 5 Tb at 3.38–3.74 Å
Co ×4 at 0.3657 0.4110 0.5000; neighbours 10 B at 2.19–2.29 Å, 3 Co at 2.58–3.38 Å, 4 Tb at 2.98–3.07 Å
B ×4 at 0.1115 0.0461 0.0000; neighbours 3 B at 1.68–1.73 Å, 4 Co at 2.28 Å, 2 Tb at 2.58 Å
B ×4 at 0.1393 0.4673 0.0000; neighbours 3 B at 1.72–1.80 Å, 2 Co at 2.25 Å, 4 Tb at 2.67–2.69 Å
B ×4 at 0.0224 0.1903 0.0000; neighbours 3 B at 1.73–1.84 Å, 2 Co at 2.25 Å, 4 Tb at 2.64–2.71 Å
~~~

# Exercise
Starting at the line with "### TbCoB4", write out the rest of the lines before this.

# Solution
### TbCoB4
Space group Pbam (No. 55), 24 atoms in the conventional cell
Cell: a = 5.894 Å, b = 11.419 Å, c = 3.383 Å
Tb ×4 at 0.3726 0.1500 0.5000; neighbours 14 B at 2.58–2.71 Å, 4 Co at 2.98–3.07 Å, 5 Tb at 3.38–3.74 Å
Co ×4 at 0.3657 0.4110 0.5000; neighbours 10 B at 2.19–2.29 Å, 3 Co at 2.58–3.38 Å, 4 Tb at 2.98–3.07 Å
B ×4 at 0.1115 0.0461 0.0000; neighbours 3 B at 1.68–1.73 Å, 4 Co at 2.28 Å, 2 Tb at 2.58 Å
B ×4 at 0.1393 0.4673 0.0000; neighbours 3 B at 1.72–1.80 Å, 2 Co at 2.25 Å, 4 Tb at 2.67–2.69 Å
B ×4 at 0.0224 0.1903 0.0000; neighbours 3 B at 1.73–1.84 Å, 2 Co at 2.25 Å, 4 Tb at 2.64–2.71 Å